The Campaign for Kindness

In September, we will examine how the basic values of the Gospel of Jesus Christ can transform our lives, communities, and maybe even our politics. “Do Unto Others” will be the overall theme for five weeks, which each successive week focusing on kindness, compassion, humility, respect, and love. Click on the image below to learn more about how to get involved.

Who are we?

Worship: 9:30 a.m. on Sundays

Location: 1820 5th Ave. Rock Island, IL 61201

Phone: 309-788-9384


Community Meal: 12:00 p.m. on Saturdays.

Two Rivers Church is a small but mighty congregation. Our mission is to “Love God, love people, and serve the world.” Located on the edge of downtown Rock Island, Two Rivers Church was actually the first church founded in Rock Island County. In 2023, after a six-month process of learning, discussion, prayer, and discernment, we had an overwhelming majority affirm the sacred worth of LGBTQ+ people as we became a member of the Reconciling Ministries Network. We follow Jesus. We are a people of prayer. We love the Bible. We serve our community. We are “The Church that Feeds” both spiritual and physical needs.

We are a part of the United Methodist Church, which is one of the largest Protestant denominations in the world. Every United Methodist Church is unique, but the United Methodist Church has long been a place where people can “meet in the middle.” While that is getting more and more difficult in what seems to be a more angry world, we believe kindness, compassion, and the love of Christ can overcome these divisions. One of the most important parts of being a part of Two Rivers Church is that we welcome questions, discussion, creativity, and doubt. “We may not all think alike, but we may all love alike,” is a quotation from John Wesley, the founder of the Methodist movement.

What to expect if you visit

If you come to worship with us, you’ll find a friendly greeter in the west entrance, which is adjacent to the main parking lot along 5th Avenue. There is an accessible ramp if you park on 19th Street, on the east side of the church. When you come into the sanctuary, you will find a choice between sitting at the round “cafe style” tables in the back, or in the more traditional wooden pews. There is also a balcony with a pretty nice view. You are welcome to some Fair Trade coffee and a snack. Take it to your seat or wait until after worship and sit down to meet some new friends.

We consider our style of worship to be “casual traditional.” We sing mostly traditional hymns accompanied by either organ or piano. Except for the summer, there will be a choir anthem. Special musical offerings will include soloists, the bell choir, and jazz Sundays.

Pastor Robb is passionate, connecting the story of God’s love in Christ with our lives. He is an energetic preacher and seldom stays behind the pulpit. He is deeply seeped in modern scholarship and progressive theology. He usually preaches in series, meaning that blocs of 4-6 sermons are connected and built upon themes and connections.

There is no dress code. You’ll find more t-shirts than ties. Kids are welcome. There is a PrayGround – a special area for kids to sit with coloring books, activities, and some space to spread out. There is also a connected room with a full window and rocking chairs if you want a little extra privacy with little ones. Kids can also grab an activity bag to bring to their seat if they don’t want to be in the Prayground.

During the school year, there is an adult Sunday school class upstairs in Asbury Parlor. There is also a Swahili Sunday School class that meeting in a classroom off the hallway across from the sanctuary. Kids and youth usually go downstairs to Epworth Hall to start Sunday school.

Upcoming events

August 24, 11:00 a.m. — Lunch with Superintendent

Next comes a data listing. The text continues afterwards.
'''
## Enthalpies of homolysis (calculated, gas phase, 298.15 K, machine-learned potential, ±2 kJ/mol)

### CCCC(=O)C=CCS(C)(=O)=O

{"bond": "C-S", "radicals_formed": "[CH2]C=CC(=O)CCC + C[S](=O)=O", "enthalpy_of_homolysis_kj_per_mol": 229.3}
{"bond": "C-S", "radicals_formed": "CCCC(=O)C=CC[S](=O)=O + [CH3]", "enthalpy_of_homolysis_kj_per_mol": 305.5}
{"bond": "C-C", "radicals_formed": "[CH2]C + [CH2]C(=O)C=CCS(C)(=O)=O", "enthalpy_of_homolysis_kj_per_mol": 347.7}
{"bond": "C-C", "radicals_formed": "[CH2]CC + CS(=O)(=O)CC=C[C]=O", "enthalpy_of_homolysis_kj_per_mol": 355.5}
{"bond": "C-H", "radicals_formed": "CCCC(=O)C=C[CH]S(C)(=O)=O + [H]", "enthalpy_of_homolysis_kj_per_mol": 363.1}
{"bond": "C-C", "radicals_formed": "[CH3] + [CH2]CC(=O)C=CCS(C)(=O)=O", "enthalpy_of_homolysis_kj_per_mol": 374.7}
{"bond": "C-H", "radicals_formed": "CC[CH]C(=O)C=CCS(C)(=O)=O + [H]", "enthalpy_of_homolysis_kj_per_mol": 380.6}
{"bond": "C-C", "radicals_formed": "CCC[C]=O + [CH]=CCS(C)(=O)=O", "enthalpy_of_homolysis_kj_per_mol": 402.9}
{"bond": "C-H", "radicals_formed": "C[CH]CC(=O)C=CCS(C)(=O)=O + [H]", "enthalpy_of_homolysis_kj_per_mol": 413.3}
{"bond": "C-H", "radicals_formed": "[CH2]CCC(=O)C=CCS(C)(=O)=O + [H]", "enthalpy_of_homolysis_kj_per_mol": 425.0}
{"bond": "C-C", "radicals_formed": "[CH]=CC(=O)CCC + [CH2]S(C)(=O)=O", "enthalpy_of_homolysis_kj_per_mol": 436.6}
{"bond": "C-H", "radicals_formed": "[CH2]S(=O)(=O)CC=CC(=O)CCC + [H]", "enthalpy_of_homolysis_kj_per_mol": 439.4}
{"bond": "C-H", "radicals_formed": "CCCC(=O)C=[C]CS(C)(=O)=O + [H]", "enthalpy_of_homolysis_kj_per_mol": 455.4}
{"bond": "C-H", "radicals_formed": "CCCC(=O)[C]=CCS(C)(=O)=O + [H]", "enthalpy_of_homolysis_kj_per_mol": 456.6}

### CCCC(=O)C=CCSC

{"bond": "C-S", "radicals_formed": "[CH2]C=CC(=O)CCC + C[S]", "enthalpy_of_homolysis_kj_per_mol": 236.9}
{"bond": "C-S", "radicals_formed": "CCCC(=O)C=CC[S] + [CH3]", "enthalpy_of_homolysis_kj_per_mol": 314.5}
{"bond": "C-H", "radicals_formed": "CCCC(=O)C=C[CH]SC + [H]", "enthalpy_of_homolysis_kj_per_mol": 330.2}
{"bond": "C-C", "radicals_formed": "[CH2]CC + CSCC=C[C]=O", "enthalpy_of_homolysis_kj_per_mol": 350.3}
{"bond": "C-C", "radicals_formed": "[CH2]C + [CH2]C(=O)C=CCSC", "enthalpy_of_homolysis_kj_per_mol": 350.7}
{"bond": "C-C", "radicals_formed": "[CH3] + [CH2]CC(=O)C=CCSC", "enthalpy_of_homolysis_kj_per_mol": 374.8}
{"bond": "C-H", "radicals_formed": "CC[CH]C(=O)C=CCSC + [H]", "enthalpy_of_homolysis_kj_per_mol": 386.4}
{"bond": "C-H", "radicals_formed": "[CH2]SCC=CC(=O)CCC + [H]", "enthalpy_of_homolysis_kj_per_mol": 394.8}
{"bond": "C-C", "radicals_formed": "[CH]=CC(=O)CCC + [CH2]SC", "enthalpy_of_homolysis_kj_per_mol": 395.3}
{"bond": "C-C", "radicals_formed": "CCC[C]=O + [CH]=CCSC", "enthalpy_of_homolysis_kj_per_mol": 404.5}
{"bond": "C-H", "radicals_formed": "C[CH]CC(=O)C=CCSC + [H]", "enthalpy_of_homolysis_kj_per_mol": 414.6}
{"bond": "C-H", "radicals_formed": "[CH2]CCC(=O)C=CCSC + [H]", "enthalpy_of_homolysis_kj_per_mol": 424.4}
{"bond": "C-H", "radicals_formed": "CCCC(=O)C=[C]CSC + [H]", "enthalpy_of_homolysis_kj_per_mol": 454.0}
{"bond": "C-H", "radicals_formed": "CCCC(=O)[C]=CCSC + [H]", "enthalpy_of_homolysis_kj_per_mol": 456.6}

### CCCC(=O)C=CC[N+](=O)[O-]

{"bond": "C-N", "radicals_formed": "[CH2]C=CC(=O)CCC + O=[N+][O-]", "enthalpy_of_homolysis_kj_per_mol": 176.4}
{"bond": "C-H", "radicals_formed": "CCCC(=O)C=C[CH][N+](=O)[O-] + [H]", "enthalpy_of_homolysis_kj_per_mol": 347.2}
'''
(end of the data)

The NAACP Religious Affairs Committee is hosting the monthly Breaking Bread, Breaking Barriers luncheon in Asbury Parlor at Two Rivers Church. This meeting will include a visit from Dr. Sharon Williams, the Superintendent for Rock Island/Milan Schools.

August 25, 10:45 a.m. — Parents meeting

Parents of children and youth are invited up to Asbury Parlor after church on August 25 to finalize plans for the upcoming year. We need to make decisions about youth group and Sunday school.

September 1, 9:30 a.m. — Jazz Sunday

Edgar Crockett will be with us in worship on the first Sunday in September. A local jazz legend, and longtime friend of Two Rivers, his Sundays are always a lively, toe-tapping joy.

September 8, 4:00-7:00 p.m. — Youth Rally for Kindness

At Camp Milan Retreat Center, youth from middle school through high school are invited to this event that will include dinner, worship, and games. It is a great way for youth groups to start.

September 15, 9:30 a.m. — Ministry Fair Sunday

The choir returns! Plus learn about the many ways you can serve Christ through Two Rivers Church.

Current Series

Four weeks, from August 4-25, “The Bread of Life: Never go hungry again.” This series is an examination of Jesus’ teaching in the sixth chapter of John. This discourse comes after Jesus fed 5,000 people with nothing more than a young person’s picnic basket. After, he made the claim that “I am the bread of life.” As we expound on this idea, we learn about the abundance of the Kingdom of God and make room for questions when teachings are found difficult.

Connect to Two Rivers

There are two regular communications that help you stay updated on all that is going on at Two Rivers Church. The Compass is a paper newsletter that gets mailed every month. There is a pdf version online, and you can download from the archive that goes back to 2022.

There is also a weekly email that includes a sermon recap from the previous Sunday as well as news and information about things that are coming up.

Sermon Archive

You can read a recap of every sermon since Easter 2020. There are also links here to every Worship at Home video that has been posted to Youtube. Click on the Sermons banner above to get to the archive page.

Church History

For over a century, Two Rivers Church was known simply as “First Church,” because it was the first church in the Quad Cities, organized as a house gathering in 1830, and assigned a Methodist circuit pastor in 1833. The current building was dedicated in 1890. Today, Two Rivers Church serves the entire Quad Cities Area.

  • 1833: Organized as a mission church, renamed in 1836 as First Methodist Episcopal Church at Spencer cabin
  • 1835: The City of Rock Island was established, although it was first known as Stephenson. It was renamed Rock Island in 1841.*
  • 1844: Built first church
  • 1856: Built second church
  • 1889: Built present stone church, dedicating it 1890
  • 1939: Changed name to First Methodist Church
  • 1964: Bought Camp Milan from Central Illinois Conference for $1
  • 2003: The first Saturday meal is served. At first it was served on both Saturday and Sunday. 20 years later, the only Saturdays it misses is when Saturday falls on Christmas and New Year’s Day.
  • 2008: Merged with Memorial Heights UMC and became Two Rivers United Methodist Church.
  • 2013: Two Rivers United Methodist Church Celebrated 180 years!
  • 2014: Rev. Robb McCoy begins his ministry at Two Rivers Church.
  • 2020: Two Rivers Church shifts to “Worship at Home” videos. The Meal Site however, never stopped functioning. They shrunk their volunteer crew, and converted to “carry out only” for the rest of the pandemic.
  • 2023: The people of Two Rivers Church vote overwhelmingly to become a “Reconciling Congregation.” After a six-month process of study, discernment, discussion, and prayer, the church adopts a welcome statement that affirms the inclusion of LGBTQ+ in all aspects of church life and leadership.